**Data**
/*
Crystal structures (calculated, from a machine-learned potential, ±0.05 eV/atom)

### AgCr4InSe8
Space group F-43m (No. 216), 56 atoms in the conventional cell
Cell: a = 10.680 Å
Cr ×16 at 0.3790 0.3790 0.6210; neighbours 6 Se at 2.49–2.58 Å
In ×4 at 0.0000 0.5000 0.5000; neighbours 4 Se at 2.57 Å
Ag ×4 at 0.2500 0.7500 0.7500; neighbours 4 Se at 2.56 Å
Se ×16 at 0.6388 0.1388 0.3612; neighbours 1 In at 2.57 Å, 3 Cr at 2.58 Å
Se ×16 at 0.6117 0.6117 0.3883; neighbours 3 Cr at 2.49 Å, 1 Ag at 2.56 Å
Volume 304.6 Å³ per formula unit, formation energy -0.685 eV/atom

### KAgCr2O7
Space group Pnma (No. 62), 44 atoms in the conventional cell
Cell: a = 15.055 Å, b = 5.892 Å, c = 7.371 Å
K ×4 at 0.7914 0.2500 0.6441; neighbours 10 O at 2.70–3.23 Å
Cr ×4 at 0.9420 0.7500 0.8087; neighbours 4 O at 1.60–1.77 Å
Cr ×4 at 0.8517 0.2500 0.1738; neighbours 4 O at 1.60–1.78 Å
Ag ×4 at 0.4498 0.7500 0.1460; neighbours 6 O at 2.30–2.75 Å
O ×8 at 0.1555 0.5251 0.6977; neighbours 1 Cr at 1.63 Å, 1 Ag at 2.30 Å, 2 K at 2.86–2.96 Å
O ×4 at 0.6397 0.2500 0.4480; neighbours 1 Cr at 1.60 Å, 1 K at 2.70 Å
O ×8 at 0.0593 0.0234 0.3202; neighbours 1 Cr at 1.64 Å, 2 Ag at 2.32–2.75 Å, 1 K at 2.78 Å
O ×4 at 0.2254 0.7500 0.9764; neighbours 1 Cr at 1.60 Å, 3 K at 2.81–3.23 Å
O ×4 at 0.5424 0.7500 0.5665; neighbours 2 Cr at 1.77 Å
Volume 163.5 Å³ per formula unit, formation energy -1.596 eV/atom

### AgMgCr3O8
Space group P1 (No. 1), 13 atoms in the conventional cell
Cell: a = 5.167 Å, b = 5.193 Å, c = 6.508 Å, α = 89.17 °, β = 89.69 °, γ = 65.15 °
Mg ×1 at 0.6629 0.6629 0.2577; neighbours 4 O at 1.97–2.01 Å
Cr ×1 at 0.0057 0.9934 0.4974; neighbours 6 O at 1.95–2.02 Å
Cr ×1 at 0.3476 0.3502 0.2715; neighbours 4 O at 1.60–1.83 Å
Cr ×1 at 0.6448 0.6362 0.7339; neighbours 4 O at 1.68–1.78 Å
Ag ×1 at 0.0029 0.9923 0.9894; neighbours 6 O at 2.33–2.48 Å
O ×1 at 0.2511 0.7302 0.2874; neighbours 2 Cr at 1.83–1.98 Å, 1 Mg at 2.01 Å, 1 Ag at 2.40 Å
O ×1 at 0.7284 0.2535 0.2881; neighbours 2 Cr at 1.82–2.02 Å, 1 Mg at 2.01 Å, 1 Ag at 2.46 Å
O ×1 at 0.7035 0.7436 0.9656; neighbours 1 Cr at 1.69 Å, 1 Mg at 1.97 Å, 1 Ag at 2.40 Å
O ×1 at 0.7705 0.7760 0.5237; neighbours 2 Cr at 1.78–1.98 Å, 1 Mg at 1.99 Å
O ×1 at 0.2274 0.2197 0.4633; neighbours 2 Cr at 1.65–1.97 Å
O ×1 at 0.2669 0.2884 0.0466; neighbours 1 Cr at 1.60 Å, 1 Ag at 2.48 Å
O ×1 at 0.7933 0.2819 0.7057; neighbours 2 Cr at 1.68–1.99 Å, 1 Ag at 2.33 Å
O ×1 at 0.2827 0.7593 0.7012; neighbours 2 Cr at 1.72–1.95 Å, 1 Ag at 2.37 Å
Volume 158.4 Å³ per formula unit, formation energy -1.791 eV/atom

### Ag2MgCr2O8
Space group P-1 (No. 2), 13 atoms in the conventional cell
Cell: a = 5.041 Å, b = 6.117 Å, c = 6.224 Å, α = 68.83 °, β = 83.28 °, γ = 81.65 °
Mg ×1 at 0.5000 0.5000 0.0000; neighbours 6 O at 2.03–2.13 Å
Cr ×2 at 0.1486 0.3208 0.8140; neighbours 4 O at 1.63–1.67 Å
Ag ×2 at 0.7371 0.0879 0.5965; neighbours 6 O at 2.21–2.72 Å
O ×2 at 0.2738 0.5799 0.7066; neighbours 1 Cr at 1.67 Å, 1 Mg at 2.13 Å, 1 Ag at 2.22 Å
O ×2 at 0.7121 0.7966 0.9335; neighbours 1 Cr at 1.67 Å, 1 Mg at 2.13 Å, 1 Ag at 2.21 Å
O ×2 at 0.1821 0.6476 0.1532; neighbours 1 Cr at 1.65 Å, 1 Mg at 2.03 Å, 1 Ag at 2.71 Å
O ×2 at 0.2398 0.1614 0.6506; neighbours 1 Cr at 1.63 Å, 3 Ag at 2.49–2.72 Å
Volume 176.7 Å³ per formula unit, formation energy -1.533 eV/atom

### AgCr2N3
Space group P-1 (No. 2), 6 atoms in the conventional cell
Cell: a = 2.879 Å, b = 2.948 Å, c = 8.688 Å, α = 80.91 °, β = 80.69 °, γ = 60.79 °
*/

**Task**
Copy the lines above from the one with "2.46" on.

**Answer**
O ×1 at 0.7284 0.2535 0.2881; neighbours 2 Cr at 1.82–2.02 Å, 1 Mg at 2.01 Å, 1 Ag at 2.46 Å
O ×1 at 0.7035 0.7436 0.9656; neighbours 1 Cr at 1.69 Å, 1 Mg at 1.97 Å, 1 Ag at 2.40 Å
O ×1 at 0.7705 0.7760 0.5237; neighbours 2 Cr at 1.78–1.98 Å, 1 Mg at 1.99 Å
O ×1 at 0.2274 0.2197 0.4633; neighbours 2 Cr at 1.65–1.97 Å
O ×1 at 0.2669 0.2884 0.0466; neighbours 1 Cr at 1.60 Å, 1 Ag at 2.48 Å
O ×1 at 0.7933 0.2819 0.7057; neighbours 2 Cr at 1.68–1.99 Å, 1 Ag at 2.33 Å
O ×1 at 0.2827 0.7593 0.7012; neighbours 2 Cr at 1.72–1.95 Å, 1 Ag at 2.37 Å
Volume 158.4 Å³ per formula unit, formation energy -1.791 eV/atom

### Ag2MgCr2O8
Space group P-1 (No. 2), 13 atoms in the conventional cell
Cell: a = 5.041 Å, b = 6.117 Å, c = 6.224 Å, α = 68.83 °, β = 83.28 °, γ = 81.65 °
Mg ×1 at 0.5000 0.5000 0.0000; neighbours 6 O at 2.03–2.13 Å
Cr ×2 at 0.1486 0.3208 0.8140; neighbours 4 O at 1.63–1.67 Å
Ag ×2 at 0.7371 0.0879 0.5965; neighbours 6 O at 2.21–2.72 Å
O ×2 at 0.2738 0.5799 0.7066; neighbours 1 Cr at 1.67 Å, 1 Mg at 2.13 Å, 1 Ag at 2.22 Å
O ×2 at 0.7121 0.7966 0.9335; neighbours 1 Cr at 1.67 Å, 1 Mg at 2.13 Å, 1 Ag at 2.21 Å
O ×2 at 0.1821 0.6476 0.1532; neighbours 1 Cr at 1.65 Å, 1 Mg at 2.03 Å, 1 Ag at 2.71 Å
O ×2 at 0.2398 0.1614 0.6506; neighbours 1 Cr at 1.63 Å, 3 Ag at 2.49–2.72 Å
Volume 176.7 Å³ per formula unit, formation energy -1.533 eV/atom

### AgCr2N3
Space group P-1 (No. 2), 6 atoms in the conventional cell
Cell: a = 2.879 Å, b = 2.948 Å, c = 8.688 Å, α = 80.91 °, β = 80.69 °, γ = 60.79 °